Relaxed crystal structures (computed, machine-learned potential, ±3 kJ/mol per atom)

V4O5F7
Space group P1 (No. 1), 16 atoms in the conventional cell
Cell: a = 5.110 Å, b = 5.225 Å, c = 8.806 Å, α = 105.51 °, β = 90.28 °, γ = 118.68 °
V ×1 at 0.1977 0.4631 0.7410; neighbours 3 O at 1.64–2.21 Å, 3 F at 1.89–2.01 Å
V ×1 at 0.4927 0.0069 0.4909; neighbours 3 O at 1.63–1.98 Å, 3 F at 1.91–1.98 Å
V ×1 at 0.7271 0.5096 0.2538; neighbours 2 O at 1.63–1.98 Å, 4 F at 1.89–2.02 Å
V ×1 at 0.9643 0.9899 0.9944; neighbours 2 O at 1.60–1.97 Å, 4 F at 1.91–2.07 Å
O ×1 at 0.0651 0.2864 0.8748; neighbours 2 V at 1.64–1.97 Å
O ×1 at 0.6149 0.7766 0.9161; neighbours 2 V at 1.60–2.21 Å
O ×1 at 0.5818 0.7221 0.3329; neighbours 2 V at 1.63–1.98 Å
O ×1 at 0.5297 0.2126 0.3737; neighbours 2 V at 1.63–1.98 Å
O ×1 at 0.9232 0.2611 0.5886; neighbours 2 V at 1.64–1.98 Å
F ×1 at 0.0676 0.7294 0.4293; neighbours 2 V at 1.91–1.96 Å
F ×1 at 0.1066 0.7780 0.8247; neighbours 2 V at 1.89–1.97 Å
F ×1 at 0.4700 0.7521 0.6270; neighbours 2 V at 1.98–2.01 Å
F ×1 at 0.4230 0.2585 0.6740; neighbours 2 V at 1.91–1.94 Å
F ×1 at 0.4259 0.2426 0.0738; neighbours 2 V at 1.89–2.07 Å
F ×1 at 0.9790 0.7510 0.1265; neighbours 2 V at 1.93–1.94 Å
F ×1 at 0.9314 0.2601 0.1787; neighbours 2 V at 1.91–2.02 Å
Volume 196.3 Å³ per formula unit, formation energy -4272 kJ/mol

V3O5F
Space group Cm (No. 8), 36 atoms in the conventional cell
Cell: a = 8.827 Å, b = 6.273 Å, c = 7.170 Å, β = 113.37 °
V ×2 at 0.0031 0.5000 0.9835; neighbours 6 O at 1.79–2.10 Å
V ×2 at 0.6780 0.5000 0.1618; neighbours 5 O at 1.85–2.10 Å, 1 F at 2.01 Å
V ×2 at 0.9991 0.5000 0.4921; neighbours 4 O at 1.92–2.06 Å, 2 F at 2.00 Å
V ×2 at 0.6534 0.5000 0.6898; neighbours 5 O at 1.76–1.93 Å, 1 F at 2.18 Å
V ×2 at 0.3479 0.5000 0.3135; neighbours 5 O at 1.71–1.99 Å, 1 F at 2.15 Å
V ×2 at 0.3299 0.5000 0.8373; neighbours 5 O at 1.92–2.00 Å, 1 F at 2.03 Å
O ×4 at 0.1651 0.2964 0.1733; neighbours 3 V at 1.87–2.00 Å
O ×4 at 0.0003 0.8061 0.5036; neighbours 3 V at 1.91 Å
O ×2 at 0.5668 0.5000 0.8733; neighbours 3 V at 1.76–2.00 Å
O ×2 at 0.8971 0.5000 0.1983; neighbours 3 V at 1.85–2.10 Å
O ×2 at 0.4326 0.5000 0.1362; neighbours 3 V at 1.71–2.10 Å
O ×2 at 0.0985 0.5000 0.8051; neighbours 3 V at 1.79–2.06 Å
O ×4 at 0.8314 0.6947 0.8291; neighbours 3 V at 1.92 Å
F ×2 at 0.2355 0.5000 0.5297; neighbours 3 V at 2.00–2.15 Å
F ×2 at 0.7645 0.5000 0.4673; neighbours 3 V at 2.01–2.18 Å
Volume 91.1 Å³ per formula unit, formation energy -2257 kJ/mol

V2OF7
Space group Pc (No. 7), 20 atoms in the conventional cell
Cell: a = 5.293 Å, b = 4.942 Å, c = 9.261 Å, β = 105.19 °
V ×2 at 0.2133 0.4327 0.8613; neighbours 1 O at 1.60 Å, 5 F at 1.71–2.14 Å
V ×2 at 0.8372 0.9387 0.6139; neighbours 5 F at 1.70–1.95 Å, 1 O at 2.22 Å
O ×2 at 0.9617 0.5739 0.7536; neighbours 2 V at 1.60–2.22 Å
F ×2 at 0.6712 0.9939 0.2438; neighbours 1 V at 1.70 Å
F ×2 at 0.5469 0.2246 0.9947; neighbours 2 V at 1.83–2.14 Å
F ×2 at 0.3013 0.3190 0.4953; neighbours 1 V at 1.72 Å
F ×2 at 0.1457 0.0849 0.7566; neighbours 2 V at 1.95 Å
F ×2 at 0.4365 0.4870 0.2637; neighbours 1 V at 1.71 Å
F ×2 at 0.8139 0.2240 0.5074; neighbours 1 V at 1.71 Å
F ×2 at 0.0505 0.2411 0.0028; neighbours 2 V at 1.93–1.99 Å
Volume 116.9 Å³ per formula unit, formation energy -2626 kJ/mol

V3O5F
Space group Pm (No. 6), 18 atoms in the conventional cell
Cell: a = 6.366 Å, b = 2.985 Å, c = 10.061 Å, β = 108.38 °
V ×1 at 0.9638 0.5000 0.9845; neighbours 4 O at 1.74–2.01 Å, 2 F at 2.05 Å

Count the lines above that hold "Volume".

3